Write out the line below that has "0.8831 0.8444".

<<<
# Relaxed crystal structure (computed, machine-learned potential, ±1.2 kcal/mol per atom)

Na3OsH2O6
Space group P2_1/m (No. 11), 24 atoms in the conventional cell
Cell: a = 5.705 Å, b = 9.213 Å, c = 5.917 Å, β = 118.34 °
Na ×2 at 0.5140 0.7500 0.4825; neighbours 6 O at 2.28–2.92 Å
Na ×4 at 0.9552 0.9291 0.2489; neighbours 7 O at 2.29–3.04 Å
H ×4 at 0.4817 0.9707 0.7494; neighbours 1 O at 0.97 Å
Os ×2 at 0.2825 0.7500 0.8822; neighbours 6 O at 1.77–2.14 Å
O ×2 at 0.6341 0.7500 0.0202; neighbours 1 Os at 1.77 Å, 3 Na at 2.36–2.92 Å
O ×2 at 0.9601 0.7500 0.6131; neighbours 1 Os at 1.77 Å, 5 Na at 2.28–3.04 Å
O ×4 at 0.2442 0.8918 0.0751; neighbours 1 Os at 1.81 Å, 3 Na at 2.35–2.52 Å
O ×4 at 0.3195 0.9161 0.6473; neighbours 1 H at 0.97 Å, 1 Os at 2.14 Å, 3 Na at 2.29–2.40 Å
Volume 136.9 Å³ per formula unit, formation energy -395 kcal/mol

---

# Isostructural Hf2EOs, E = Mn, Tc and Re, Fm-3m (No. 225) (±0.05 eV/atom)

| compound | a (Å) | volume per formula unit (Å³) | E–Hf distance (Å) | formation energy from the elements (eV/atom) |
| --- | --- | --- | --- | --- |
| Hf2MnOs | 6.409 | 65.8 | 2.77 | -0.422 |
| Hf2TcOs | 6.466 | 67.6 | 2.80 | -0.637 |
| Hf2ReOs | 6.481 | 68.1 | 2.81 | -0.519 |


# Crystal structures (calculated, ±0.7 kcal/mol per atom)

### Li2WCPO7
Space group P-1 (No. 2), 24 atoms in the conventional cell
Cell: a = 5.010 Å, b = 6.421 Å, c = 8.519 Å, α = 97.62 °, β = 96.59 °, γ = 96.32 °
Li ×2 at 0.7789 0.9461 0.7641
Li ×2 at 0.1122 0.5067 0.2258
P ×2 at 0.7805 0.2570 0.4129
W ×2 at 0.6820 0.7469 0.3348
C ×2 at 0.7669 0.7463 0.0460
O ×2 at 0.4066 0.9411 0.6712
O ×2 at 0.5314 0.7157 0.0901
O ×2 at 0.0345 0.2176 0.8311
O ×2 at 0.2301 0.5665 0.6906
O ×2 at 0.3126 0.6729 0.4248
O ×2 at 0.0748 0.2042 0.4348
O ×2 at 0.8165 0.7406 0.9054
Volume 133.8 Å³ per formula unit, formation energy -558 kcal/mol

---

### LiZrCPO7
Space group P2_1 (No. 4), 22 atoms in the conventional cell
Cell: a = 5.908 Å, b = 6.484 Å, c = 8.381 Å, β = 93.96 °
Li ×2 at 0.2679 0.3480 0.3601
Zr ×2 at 0.7973 0.2956 0.1676
P ×2 at 0.7358 0.7956 0.0304
C ×2 at 0.7566 0.2174 0.4649
O ×2 at 0.2674 0.6373 0.4061
O ×2 at 0.9511 0.2593 0.4042
O ×2 at 0.5852 0.2663 0.3594
O ×2 at 0.8099 0.9858 0.1266
O ×2 at 0.8068 0.6052 0.1284
O ×2 at 0.1445 0.2955 0.1272
O ×2 at 0.4809 0.7962 0.9903
Volume 160.1 Å³ per formula unit, formation energy -655 kcal/mol

---

### Li4C4Sb2SO16
Space group P1 (No. 1), 54 atoms in the conventional cell
Cell: a = 8.976 Å, b = 9.070 Å, c = 9.607 Å, α = 95.79 °, β = 116.59 °, γ = 113.62 °
Li ×1 at 0.1505 0.1276 0.9658
Li ×1 at 0.8831 0.8444 0.9453
Li ×1 at 0.1798 0.4713 0.0655
Li ×1 at 0.8970 0.4992 0.8499
Li ×1 at 0.2102 0.0287 0.3012
Li ×1 at 0.5309 0.9094 0.5194
Li ×1 at 0.4364 0.0782 0.9253
Li ×1 at 0.6605 0.9631 0.1057
Sb ×1 at 0.4504 0.4585 0.4538
Sb ×1 at 0.0050 0.9946 0.5395
Sb ×1 at 0.9623 0.4787 0.4588
Sb ×1 at 0.5553 0.5332 0.9633
C ×1 at 0.4366 0.2623 0.6861
C ×1 at 0.9521 0.7709 0.6995
C ×1 at 0.9467 0.6867 0.2312
C ×1 at 0.5174 0.2894 0.2445
C ×1 at 0.4513 0.6618 0.7230
C ×1 at 0.0461 0.3175 0.7395
C ×1 at 0.0183 0.2371 0.2888
C ×1 at 0.5988 0.7337 0.3091
S ×1 at 0.7766 0.1404 0.8798
S ×1 at 0.2839 0.8575 0.1115
O ×1 at 0.5947 0.4049 0.7933
O ×1 at 0.0409 0.9430 0.7495
O ×1 at 0.3392 0.1638 0.7355
O ×1 at 0.8776 0.6924 0.7694
O ×1 at 0.3762 0.2287 0.5319
O ×1 at 0.6452 0.0704 0.9381
O ×1 at 0.9052 0.3263 0.9715
O ×1 at 0.9470 0.7056 0.5714
O ×1 at 0.1060 0.8069 0.3405
O ×1 at 0.3696 0.2734 0.2557
O ×1 at 0.8932 0.0560 0.9138
>>>

Li ×1 at 0.8831 0.8444 0.9453